January 22, 2025

Serbian Brandy Stomaklija Brand Treats Acid Reflux

We have been witnesses to instances of health issues where conventional medicine has failed but traditional medicine has come to the aid of the person suffering. What I am going to write about here is about traditional use of Home-Made Brandy in health.

stomaklija pokupac

The topic of this post may seem a little weird but if you read along, you will finally realize that humans have long abandoned their traditional ways. We have been witnesses to instances of health issues where conventional medicine has failed but traditional medicine has come to the aid of the person suffering.

What I am going to write about here is about traditional use of Home-Made Brandy in health.

After writing a Review Of Digestive Science Acid Reflux Remedies, I suddenly realized the coincidence because I had problems with Acid Reflux a few years back and was treated with a mixture of brandy and some sort of herbs.

I complained to a friend about my stomach discomforts and he went into a nearby shop and brought back a bottle of “STOMAKLIJA”. This is a traditional Serbian Plum Brandy but inside was an herb soaked in it and in fact it is this herb that is responsible for treatment and relief of a number of diseases associated with stomach disorders.

The dosage according to him should be a tumbler of this Stomaklija before every meal. Although the initial taste was bitter due to the herb, the after taste became pleasant and specific. Not like any other Brandy I have tasted before. Who cares about the taste anyway? As long as it relieves of the acid reflux that has been a sort of pain-in-the-ass for a month.

The result was that after taking this home-made brandy with the herb for 3 days consecutively, I forgot I even had problems with acid reflux or heartburn as some people would rather call it. I was impressed with its workings and I still keep a bottle in my refrigerator just in case.

I am writing this post not to solicit anything related to alcohol drinking. After all everything should be done in moderation.

'''
Crystal structures (calculated, from a machine-learned potential, ±5 kJ/mol per atom)

### InH3I2O8
Space group P-1 (No. 2), 28 atoms in the conventional cell
Cell: a = 6.659 Å, b = 7.430 Å, c = 7.646 Å, α = 100.41 °, β = 92.40 °, γ = 106.15 °
In ×1; neighbours 6 O at 2.10–2.19 Å
In ×1; neighbours 6 O at 2.12–2.14 Å
H ×2; neighbours 1 O at 0.96 Å
H ×2; neighbours 1 O at 0.97 Å
H ×2; neighbours 1 O at 0.99 Å
I ×2; neighbours 3 O at 1.80 Å
I ×2; neighbours 3 O at 1.78–1.83 Å
O ×2; neighbours 1 I at 1.78 Å
O ×2; neighbours 1 I at 1.83 Å, 1 In at 2.19 Å
O ×2; neighbours 1 H at 0.99 Å, 2 In at 2.10–2.12 Å
O ×2; neighbours 2 H at 0.96 Å
O ×2; neighbours 1 I at 1.80 Å, 1 In at 2.13 Å
O ×2; neighbours 1 I at 1.81 Å
O ×2; neighbours 1 I at 1.82 Å, 1 In at 2.14 Å
O ×2; neighbours 1 I at 1.80 Å, 1 In at 2.14 Å
Volume 177.8 Å³ per formula unit, formation energy -1180 kJ/mol

---

### K2MnH4I4O14
Space group C2 (No. 5), 50 atoms in the conventional cell
Cell: a = 13.767 Å, b = 7.685 Å, c = 8.301 Å, β = 126.61 °
K ×2; neighbours 8 O at 2.70–3.13 Å
K ×2; neighbours 8 O at 2.76–2.84 Å
Mn ×2; neighbours 6 O at 2.10–2.22 Å
H ×4; neighbours 1 O at 0.98 Å
H ×4; neighbours 1 O at 0.98 Å
I ×4; neighbours 3 O at 1.80–1.82 Å
I ×4; neighbours 3 O at 1.80–1.83 Å
O ×2; neighbours 2 H at 0.98 Å, 1 Mn at 2.14 Å
O ×2; neighbours 2 H at 0.98 Å, 1 Mn at 2.10 Å
O ×4; neighbours 1 I at 1.83 Å, 1 Mn at 2.17 Å, 1 K at 3.13 Å
O ×4; neighbours 1 I at 1.80 Å, 1 K at 2.84 Å
O ×4; neighbours 1 I at 1.80 Å, 2 K at 2.74–2.81 Å
O ×4; neighbours 1 I at 1.82 Å, 1 Mn at 2.22 Å, 1 K at 2.88 Å
O ×4; neighbours 1 I at 1.80 Å, 2 K at 2.70–2.76 Å
O ×4; neighbours 1 I at 1.82 Å, 1 K at 2.79 Å
Volume 352.5 Å³ per formula unit, formation energy -2386 kJ/mol

---

### K4Na2PdH18I2O20
Space group P-1 (No. 2), 47 atoms in the conventional cell
Cell: a = 6.722 Å, b = 7.148 Å, c = 10.797 Å, α = 93.43 °, β = 103.70 °, γ = 95.29 °
K ×2; neighbours 9 O at 2.67–3.46 Å
K ×2; neighbours 11 O at 2.66–3.55 Å
Na ×2; neighbours 6 O at 2.33–2.45 Å
H ×2; neighbours 1 O at 0.98 Å
H ×2; neighbours 1 O at 0.97 Å
H ×2; neighbours 1 O at 0.99 Å
H ×2; neighbours 1 O at 0.98 Å
H ×2; neighbours 1 O at 0.98 Å
H ×2; neighbours 1 O at 0.98 Å
H ×2; neighbours 1 O at 0.99 Å
H ×2; neighbours 1 O at 0.98 Å
H ×2; neighbours 1 O at 0.98 Å
Pd ×1; neighbours 4 O at 2.00 Å
I ×2; neighbours 6 O at 1.82–1.99 Å
O ×2; neighbours 2 H at 0.97 Å, 1 Na at 2.43 Å, 3 K at 2.86–3.30 Å
O ×2; neighbours 1 I at 1.82 Å, 3 K at 2.67–2.96 Å
O ×2; neighbours 1 I at 1.91 Å, 1 Pd at 2.00 Å, 1 K at 2.66 Å
O ×2; neighbours 1 I at 1.85 Å, 2 K at 2.83–3.07 Å
O ×2; neighbours 2 H at 0.98 Å, 1 Na at 2.45 Å, 3 K at 3.19–3.55 Å
O ×2; neighbours 1 H at 0.98 Å, 1 I at 1.99 Å, 1 Na at 2.43 Å, 1 K at 2.82 Å
O ×2; neighbours 2 H at 0.98 Å, 1 Na at 2.34 Å, 2 K at 2.81–3.13 Å
O ×2; neighbours 1 I at 1.84 Å, 2 K at 3.41–3.46 Å
O ×2; neighbours 1 I at 1.91 Å, 1 Pd at 2.00 Å, 1 Na at 2.39 Å, 1 K at 2.68 Å
O ×2; neighbours 2 H at 0.98 Å, 1 Na at 2.33 Å, 2 K at 2.67–3.42 Å
Volume 500.1 Å³ per formula unit, formation energy -5436 kJ/mol

---

### KH2I3O
Space group Pc (No. 7), 14 atoms in the conventional cell
Cell: a = 4.539 Å, b = 9.913 Å, c = 9.529 Å, β = 116.73 °
K ×2; neighbours 2 O at 2.70–2.73 Å, 7 I at 3.60–3.91 Å
H ×2; neighbours 1 O at 0.97 Å
H ×2; neighbours 1 O at 0.97 Å
I ×2; neighbours 1 I at 2.93 Å, 3 K at 3.60–3.91 Å
I ×2; neighbours 2 I at 2.92 Å, 1 K at 3.74 Å
I ×2; neighbours 1 I at 2.92 Å, 3 K at 3.60–3.81 Å
'''

The Stomaklija is enclosed in a dark green bottle of 1 litre, has a clear yellow-greenish color as you pour it into the tumbler.

Further investigation led me to ask questions about this brandy and of course the herb that was inside. In fact it is the herb that is of interest to me. I learnt that people in Serbia have been using this drink to cure stomach anomalies for centuries. Additional information I was able to collect stretched to other uses of brandy in health and not just stomach discomforts as well as other brands that I have never heard of before but I leave that for my next posts.

=====
Reaction energies between solids at 0 K (calculated)

Rb2O + CdS → Rb2S + CdO   -1.34 ± 0.11 eV
6 KBr + Sc2S3 → 3 K2S + 2 ScBr3   9.11 ± 0.4 eV
2 KBr + MgS → K2S + MgBr2   2.44 ± 0.14 eV
Li2Te + ZnSe → Li2Se + ZnTe   -0.12 ± 0.15 eV
2 Rb2O + ZrCl4 → 4 RbCl + ZrO2   -12.52 ± 0.18 eV
KI + CsF → KF + CsI   -0.33 ± 0.03 eV

* * *

2 ZnCl2 + ZrS2 → 2 ZnS + ZrCl4
Formation energies (kcal/mol): ZnCl2 -100; ZrS2 -121; ZnS -48; ZrCl4 -236.
ΔE = 2×(-48) + 1×(-236) − 2×(-100) − 1×(-121) = -11 ± 5 kcal/mol

3 Rb2O + 2 NdF3 → 6 RbF + Nd2O3
Formation energies (kcal/mol): Rb2O -77; NdF3 -406; RbF -133; Nd2O3 -432.
ΔE = 6×(-133) + 1×(-432) − 3×(-77) − 2×(-406) = -187 ± 7 kcal/mol

3 MgO + 2 GaBr3 → 3 MgBr2 + Ga2O3
Formation energies (kcal/mol): MgO -144.29; GaBr3 -89.24; MgBr2 -122.37; Ga2O3 -262.62.
ΔE = 3×(-122.37) + 1×(-262.62) − 3×(-144.29) − 2×(-89.24) ≈ -18 ± 5 kcal/mol

MgS + SrF2 → MgF2 + SrS
Formation energies (kcal/mol): MgS -81; SrF2 -294; MgF2 -269; SrS -115.
ΔE = 1×(-269) + 1×(-115) − 1×(-81) − 1×(-294) = -9 ± 3 kcal/mol

2 Lu2Se3 + Hf3N4 → 4 LuN + 3 HfSe2
Formation energies (kcal/mol): Lu2Se3 -244.4; Hf3N4 -284.7; LuN -92.4; HfSe2 -106.2.
ΔE = 4×(-92.4) + 3×(-106.2) − 2×(-244.4) − 1×(-284.7) ≈ 85 ± 13 kcal/mol

Rb2S + 2 AgBr → 2 RbBr + Ag2S
Formation energies (kcal/mol): Rb2S -83.8; AgBr -22.4; RbBr -92.9; Ag2S -7.1.
ΔE = 2×(-92.9) + 1×(-7.1) − 1×(-83.8) − 2×(-22.4) ≈ -64 ± 4 kcal/mol

* * *

2 K3N + 3 BeBr2 → 6 KBr + Be3N2   -533 ± 13 kcal/mol
4 LuCl3 + 3 ZrTe2 → 2 Lu2Te3 + 3 ZrCl4   52 ± 17 kcal/mol
Nd2S3 + Lu2Te3 → Nd2Te3 + Lu2S3   -7 ± 7 kcal/mol
3 BeTe + 2 AlI3 → 3 BeI2 + Al2Te3   6 ± 10 kcal/mol
Ga2S3 + Gd2Te3 → Ga2Te3 + Gd2S3   -34 ± 7 kcal/mol
BeS + CdCl2 → BeCl2 + CdS   -1 ± 3 kcal/mol
BeBr2 + BaF2 → BeF2 + BaBr2   -51 ± 1 kcal/mol
Sc2O3 + 2 YN → 2 ScN + Y2O3   -20 ± 7 kcal/mol

* * *

2 K3N + Lu2O3 ⟶ 3 K2O + 2 LuN   -278 ± 40 kJ/mol
3 AgI + ScN ⟶ Ag3N + ScI3   416 ± 30 kJ/mol
3 BaS + 2 GdCl3 ⟶ 3 BaCl2 + Gd2S3   -299 ± 30 kJ/mol
2 CsF + BaCl2 ⟶ 2 CsCl + BaF2   -126 ± 5 kJ/mol
3 LiBr + YCl3 ⟶ 3 LiCl + YBr3   -12 ± 7 kJ/mol
K3N + LuI3 ⟶ 3 KI + LuN   -1001 ± 30 kJ/mol
YF3 + LuI3 ⟶ YI3 + LuF3   -23 ± 6 kJ/mol
3 MgI2 + 2 LaCl3 ⟶ 3 MgCl2 + 2 LaI3   -24 ± 12 kJ/mol
6 AgCl + Y2S3 ⟶ 3 Ag2S + 2 YCl3   -185 ± 40 kJ/mol
Be3N2 + Al2Se3 ⟶ 3 BeSe + 2 AlN   -129 ± 30 kJ/mol

* * *

2 AlF3 + La2O3 ⟶ Al2O3 + 2 LaF3   -3.23 ± 0.2 eV
6 RbF + La2Te3 ⟶ 3 Rb2Te + 2 LaF3   -2.49 ± 0.5 eV
3 SrBr2 + Sc2Se3 ⟶ 3 SrSe + 2 ScBr3   2.90 ± 0.4 eV
Sc2Te3 + 2 LuCl3 ⟶ 2 ScCl3 + Lu2Te3   -0.69 ± 0.4 eV
3 Na2S + 2 ScF3 ⟶ 6 NaF + Sc2S3   -1.10 ± 0.4 eV
2 Li2Te + ZrS2 ⟶ 2 Li2S + ZrTe2   0.09 ± 0.3 eV

* * *

3 CaO + 2 YBr3 -> 3 CaBr2 + Y2O3   -3.79 ± 0.2 eV
NaBr + KCl -> NaCl + KBr   -0.08 ± 0.03 eV

-----

## Crystal structures of RbSnBr3 (computed, from a machine-learned potential, ±0.8 kcal/mol)

1) P1, 190.8 Å³ per formula unit, energy above the lowest 7.3 kcal/mol
   Rb: 10 Br at 3.62–4.39 Å
   Sn: 6 Br at 2.83–2.94 Å
   Br: 2 Sn at 2.83–2.94 Å, 4 Rb at 3.83–4.39 Å
   Br: 2 Sn at 2.86–2.90 Å, 3 Rb at 3.62–4.34 Å
   Br: 2 Sn at 2.84–2.92 Å, 3 Rb at 3.64–4.39 Å

2) P2_12_12_1, 168.1 Å³ per formula unit, energy above the lowest 0.0 kcal/mol
   Rb: 9 Br at 3.40–3.81 Å
   Sn: 6 Br at 2.66–3.60 Å
   Br: 2 Sn at 2.79–3.39 Å, 3 Rb at 3.52–3.64 Å
   Br: 3 Sn at 2.74–3.60 Å, 2 Rb at 3.40 Å
   Br: 1 Sn at 2.66 Å, 4 Rb at 3.46–3.81 Å

---

## Crystal structures of RbSnF3 (±7 meV/atom)

1) P1, 107.2 Å³ per formula unit, energy above the lowest 55 meV/atom
=====
-- end --

Here’s To Your Health!

Reuben Oyeyele